tags : Security, Linux

There are two parts to this:

  • Directory servers for application
  • System authentication/authorization

## Relaxed crystal structures (calculated, ±1.2 kcal/mol per atom)

### NbH
Space group Cmme (No. 67), 8 atoms in the conventional cell
Cell: a = 3.615 Å, b = 4.776 Å, c = 4.764 Å
Nb ×4 at 0.0000 0.7500 0.2671
H ×4 at 0.7500 0.0000 0.0000
Volume 20.6 Å³ per formula unit, formation energy -8 kcal/mol

### Cr3Mn3P2
Space group C2 (No. 5), 32 atoms in the conventional cell
Cell: a = 12.842 Å, b = 4.492 Å, c = 9.061 Å, β = 134.86 °
Mn ×4 at 0.6707 0.7389 0.9507
Mn ×4 at 0.5322 0.4872 0.3892
Mn ×4 at 0.3554 0.0117 0.3245
Cr ×4 at 0.1030 0.2361 0.1808
Cr ×4 at 0.5780 0.2659 0.9741
Cr ×4 at 0.2202 0.7622 0.3914
P ×4 at 0.5424 0.9921 0.3371
P ×4 at 0.2942 0.5058 0.2491
Volume 92.6 Å³ per formula unit, formation energy -64 kcal/mol

### Zn2FeTaO6
Space group P2_1/m (No. 11), 20 atoms in the conventional cell
Cell: a = 5.169 Å, b = 7.577 Å, c = 5.266 Å, β = 90.61 °
Ta ×2 at 0.5000 0.0000 0.0000
Zn ×2 at 0.5147 0.7500 0.4777
Zn ×2 at 0.0052 0.7500 0.9500
Fe ×2 at 0.0000 0.0000 0.5000
O ×4 at 0.6678 0.4354 0.3202
O ×4 at 0.1794 0.5650 0.1735
O ×2 at 0.3757 0.2500 0.9332
O ×2 at 0.8853 0.7500 0.5759
Volume 103.1 Å³ per formula unit, formation energy -500 kcal/mol

### PrAu2Sn
Space group Fm-3m (No. 225), 16 atoms in the conventional cell
Cell: a = 7.043 Å
Pr ×4 at 0.5000 0.5000 0.5000
Sn ×4 at 0.5000 0.0000 0.5000
Au ×8 at 0.7500 0.2500 0.2500
Volume 87.3 Å³ per formula unit, formation energy -64 kcal/mol

### Nd8AlSi3N3O15
Space group P1 (No. 1), 60 atoms in the conventional cell
Cell: a = 8.599 Å, b = 10.685 Å, c = 10.782 Å, α = 64.28 °, β = 85.75 °, γ = 86.02 °
Nd ×1 at 0.6938 0.0607 0.0688
Nd ×1 at 0.8754 0.6553 0.0336
Nd ×1 at 0.4464 0.3668 0.1510
Nd ×1 at 0.8704 0.0186 0.4105
Nd ×1 at 0.0706 0.7803 0.3050
Nd ×1 at 0.5705 0.5646 0.3386
Nd ×1 at 0.0776 0.3977 0.4019
Nd ×1 at 0.5515 0.1947 0.5731
Nd ×1 at 0.3503 0.0036 0.3165
Nd ×1 at 0.0397 0.6464 0.6497
Nd ×1 at 0.4320 0.4344 0.7445
Nd ×1 at 0.9014 0.2645 0.7520
Nd ×1 at 0.1760 0.9829 0.6613
Nd ×1 at 0.5655 0.7923 0.6778
Nd ×1 at 0.0450 0.3458 0.0184
Nd ×1 at 0.4295 0.8845 0.9522
Al ×1 at 0.1131 0.0488 0.0284
Al ×1 at 0.7870 0.3538 0.2483
Si ×1 at 0.2208 0.6036 0.1309
Si ×1 at 0.2560 0.2003 0.7555
Si ×1 at 0.7079 0.7840 0.4046
Si ×1 at 0.2618 0.6099 0.8745
Si ×1 at 0.7223 0.4428 0.8985
Si ×1 at 0.8033 0.9715 0.7665
N ×1 at 0.7472 0.4446 0.0517
N ×1 at 0.8294 0.9010 0.2704
N ×1 at 0.1998 0.0367 0.8751
N ×1 at 0.3081 0.6795 0.7034
N ×1 at 0.3362 0.6645 0.9849
N ×1 at 0.6941 0.8241 0.8805
O ×1 at 0.9133 0.2237 0.2255
O ×1 at 0.6517 0.3058 0.8912
O ×1 at 0.6905 0.8269 0.0211
O ×1 at 0.0844 0.7173 0.1308
O ×1 at 0.1242 0.4653 0.1535
O ×1 at 0.3186 0.5353 0.2710
O ×1 at 0.5157 0.1603 0.1713
O ×1 at 0.5955 0.3323 0.3301
O ×1 at 0.4610 0.9287 0.1519
O ×1 at 0.3840 0.7935 0.2196
O ×1 at 0.8263 0.5123 0.2617
O ×1 at 0.3471 0.1189 0.4649
O ×1 at 0.8117 0.7601 0.5471
O ×1 at 0.8800 0.2431 0.4362
O ×1 at 0.2610 0.2198 0.3430
O ×1 at 0.8227 0.2993 0.5348
O ×1 at 0.0696 0.5669 0.4850
O ×1 at 0.5170 0.4234 0.5494
O ×1 at 0.1079 0.9002 0.4633
O ×1 at 0.1374 0.2213 0.6230
O ×1 at 0.5651 0.8886 0.4367
O ×1 at 0.3042 0.4371 0.9474
O ×1 at 0.7287 0.9959 0.6165
O ×1 at 0.7090 0.0958 0.8045
O ×1 at 0.4176 0.9621 0.7123
O ×1 at 0.6059 0.5637 0.8004
O ×1 at 0.8928 0.4536 0.8123
O ×1 at 0.9378 0.1515 0.9843
O ×1 at 0.1710 0.3235 0.7997
O ×1 at 0.0656 0.6158 0.8836
Volume 444.6 Å³ per formula unit, formation energy -1881 kcal/mol

### CaEr2S4
Space group Pnma (No. 62), 28 atoms in the conventional cell
Back to the piece.


  • Linux/FreeBSD/Solaris uses PAM


The Protocol

  • LDAP is an Internet alternative to the X.500 Directory Access Protocol (X.511 DAP).
  • Workloads LDAP is used for most often are things RDBMSs suck at.
  • Built on X.500 directory specification
  • LDAP is a directory service.
  • LDAP is just a protocol to access a directory; there can be different data storage backends.
  • Authentication by default uses plaintext
    • can use TLS or instead use Kerberos for auth
  • LDAP can be used for authentication and authorization.
  • Can be used with Kerberos, there are pros and cons
  • You should be able to put any modern Authenticator on top of your existing LDAP forest.

LDAP Servers


  • Red Hat’s LDAP
  • 389 is afaik full-featured enterprise LDAP server


  • Pain to setup


  • LLDAP instead provides a minimalistic LDAP server that supports the subset of LDAP needed for user management and authentication, with almost no configuration required, and a nice UI/API in front of it.
  • you just want some simple to set up user management (just users and groups) for common services like Nextcloud or Authelia, LLDAP is for you
  • https://github.com/nitnelave/lldap


LDAP Servers + Framework

DNS SRV records

Entries in your DNS server so systems to can perform service lookups, which server should I look for when doing and LDAP query, stuff like that.


  • Much more featurefull than plain LDAP
  • Manages Linux hosts, allows users to log in/SSH into the hosts, Kerberos security policies, Apache frontend, a DNS server, DogTag CA, 389 LDAP server, SSSD, and so on.
  • Depends on DNS SRV records to work correctly
  • It can also setup a trust to AD, but AD and FreeIPA should never share the same IP space.

# Polymorphs of CoZr3F6 (computed, machine-learned potential, ±6 kJ/mol)

1) P1, 148.3 Å³ per formula unit, relative energy 0.0 kJ/mol
   Zr: 4 F at 2.08–2.12 Å
   F: 2 Zr at 2.08–2.12 Å

2) P1, 153.5 Å³ per formula unit, relative energy 152.6 kJ/mol
   Zr: 4 to 5 F at 2.06–2.30 Å
   Co: 1 F at 2.09 Å
   F: 2 to 3 Zr at 2.06–2.30 Å, 0 to 1 Co at 2.09 Å
(end of the data)

Active Directory(AD)

  • AD is LDAP+krb5, and as part of making krb5 work easily, it also handled DNS+ddns+NTP
  • The pain of running Windows Server is outweighed by the excellence, stability, effortless scalability, and programmability of AD.
  • Connecting FreeIPA (IPA) to Active Directory allows people to authenticate to Linux servers using their Windows Active Directory accounts.

LDAP alternatives

  • There is no proper alternative to LDAP. You could go crazy with creating a database schema with user information specific to your needs.
  • Azure Active Directory and “Directory-as-a-Service” options like JumpCloud, Okta LDAP etc.

Auth backends

  • OpenID Connect
  • SAML
  • Kerberos
    • Released in 1988
    • Kerberos is an authentication protocol which is used to establish identity of users, hosts or service.
    • Keycloak has User Federation feature, where you can use Kerberos for getting LDAP users.
  • See Authentication

Actually setting it up

This is just one scenario

  • Configure nsswitch to use the OpenLDAP server as a source for the passwd, shadow and other configuration databases
  • Configure PAM to use these sources to authenticate its users.
